Traffic signal optimization with PTV Vistro: Going green
It’s time to get your network coordinated with PTV Vistro. We understand that your traffic signal system needs intelligent traffic signal optimization – and with Vistro, we give you that. PTV Vistro’s powerful coordination tools can optimize entire districts, corridors, and precise routes with our user-friendly graphical-user interface, resulting in accurate, fast, and painless Green Wave optimizations.
Unrelated to the piece above, numbers from a calculation:
## Crystal structure (computed, ±0.03 eV per atom)

Li2Ba6Ti16O39
Space group C2/m (No. 12), 126 atoms in the conventional cell
Cell: a = 15.076 Å, b = 11.639 Å, c = 9.061 Å, β = 98.51 °
Ba ×4 at 0.5523 0.5000 0.2714; neighbours 11 O at 2.68–3.15 Å
Ba ×8 at 0.9494 0.6618 0.7317; neighbours 11 O at 2.64–3.25 Å
Li ×4 at 0.7665 0.5000 0.7395; neighbours 6 O at 1.89–2.48 Å
Ti ×8 at 0.6714 0.6615 0.9365; neighbours 6 O at 1.82–2.14 Å
Ti ×8 at 0.7425 0.6694 0.2699; neighbours 6 O at 1.84–2.10 Å
Ti ×4 at 0.8349 0.5000 0.0568; neighbours 6 O at 1.73–2.32 Å
Ti ×8 at 0.8798 0.8381 0.4032; neighbours 6 O at 1.89–2.06 Å
Ti ×4 at 0.8774 0.5000 0.4157; neighbours 6 O at 1.72–2.16 Å
O ×4 at 0.6136 0.5000 0.5940; neighbours 2 Ti at 1.89 Å, 1 Li at 2.48 Å, 2 Ba at 2.93 Å
O ×4 at 0.7007 0.5000 0.9378; neighbours 3 Ti at 1.93–2.15 Å, 1 Li at 2.18 Å
O ×4 at 0.7595 0.5000 0.2627; neighbours 4 Ti at 1.99–2.32 Å, 1 Ba at 3.14 Å
O ×8 at 0.7351 0.6698 0.7404; neighbours 3 Ti at 1.91–2.14 Å, 1 Li at 2.03 Å, 1 Ba at 3.25 Å
O ×8 at 0.7986 0.6677 0.0710; neighbours 4 Ti at 2.04–2.12 Å
O ×8 at 0.8626 0.6680 0.3839; neighbours 3 Ti at 1.95–2.00 Å, 2 Ba at 3.16–3.23 Å
O ×8 at 0.3315 0.3330 0.5862; neighbours 2 Ti at 1.84–1.91 Å, 2 Ba at 2.80–2.86 Å
O ×4 at 0.8377 0.5000 0.5843; neighbours 1 Ti at 1.72 Å, 1 Li at 1.89 Å, 2 Ba at 2.74 Å
O ×8 at 0.8683 0.8318 0.8815; neighbours 2 Ti at 1.84–2.00 Å, 2 Ba at 2.77 Å
O ×4 at 0.8829 0.5000 0.8948; neighbours 1 Ti at 1.73 Å, 1 Li at 2.08 Å, 2 Ba at 2.68 Å
O ×4 at 0.9285 0.5000 0.2050; neighbours 2 Ti at 1.80–2.16 Å, 2 Ba at 2.64 Å
O ×8 at 0.9286 0.8361 0.2026; neighbours 2 Ti at 1.82–2.06 Å, 2 Ba at 2.68–2.74 Å
O ×4 at 0.0000 0.1834 0.5000; neighbours 2 Ti at 1.91 Å, 4 Ba at 2.95–3.15 Å
O ×2 at 0.0000 0.5000 0.5000; neighbours 2 Ti at 1.89 Å, 4 Ba at 3.00 Å
Volume 786.2 Å³ per formula unit, formation energy -209.74 eV per formula unit
Flexible Network Optimization
PTV Vistro provides you with two network optimization methods:
- Traditional zonal coordination using “Coordination Groups”; and
- User-defined and flexible optimization corridors using “Routes”.
Coordination Groups
In PTV Vistro, setting intersections to the same Coordination Group (similar to Zones in Synchro), optimizes the intersections’ offsets, in addition to the cycles and splits, if desired. This zonal optimization calculates the Green Wave between intersections in that Coordination Group. Using multiple Coordination Groups can optimize a combination of districts and corridors as individual groups, or all at the same time using basic equal coordination to a City grid or to straight-line corridors and assigns no priority. But what if your corridor takes a right or a left, or if you have a priority corridor? No worries, PTV Vistro has traffic signal optimization Routes!

Traffic Signal Optimization Routes
PTV Vistro’s Traffic Signal Optimization Routes enhances a Coordination Group’s Green Wave optimization by taking the traditional methodology to the next level. With Routes, you can optimize a corridor that makes a turn or has a higher priority weight over another route.
A typical application of Optimization Routes is identifying several corridors by drawing a Route object, and then optimizing it with or without assigned priority weights within a City grid or district Coordination Groups. This will establish key arterial corridors within the Coordination Group – and increased functionality over traditional zonal coordination, by tying a series of movements together.
Use Cases for Traffic Signal Optimization Routes:
The following situations consist of regularly occurring coordination issues and showcase PTV Vistro’s powerful, easy, and flexible Optimization Routes:The following situations consist of regularly occurring coordination issues and showcase PTV Vistro’s powerful, easy, and flexible Optimization Routes:
Two-way to One-way Conversions
How do you continue coordination for that two-way street terminating into a one-way couple system? Again, a difficult case to solve with Coordination Groups alone, but with Traffic Signal Optimization Routes, defining the main route through multiple turns from the two-way terminus to the corresponding one-way couple is easy (see example in the PTV Vistro installation).
Importantly, PTV Vistro’s time-space diagram shows the complete Green Wave, even if the route goes through a series of turns. This continuous visualization of the Green Wave through turns is a huge benefit of PTV Vistro (not possible in other software platforms), resulting in a better understanding of this complicated Green Wave flow optimization.

-- a table of results --
<<<
Crystal structures (computed, ±5 kJ/mol per atom)

### AlFeN2
Space group Pna2_1 (No. 33), 16 atoms in the conventional cell
Cell: a = 5.473 Å, b = 6.348 Å, c = 5.057 Å
Al ×4; neighbours 4 N at 1.88 Å
Fe ×4; neighbours 4 N at 1.96 Å
N ×4; neighbours 2 Al at 1.88 Å, 2 Fe at 1.96 Å
N ×4; neighbours 2 Al at 1.88 Å, 2 Fe at 1.97 Å
Volume 43.9 Å³ per formula unit, formation energy -267 kJ/mol

### BaSmEuMnO6
Space group F-43m (No. 216), 40 atoms in the conventional cell
Cell: a = 8.157 Å
Ba ×4; neighbours 12 O at 2.89 Å
Sm ×4; neighbours 6 O at 2.20 Å
Eu ×4; neighbours 12 O at 2.89 Å
Mn ×4; neighbours 6 O at 1.88 Å
O ×24; neighbours 1 Mn at 1.88 Å, 1 Sm at 2.20 Å, 2 Eu at 2.89 Å, 2 Ba at 2.89 Å
Volume 135.7 Å³ per formula unit, formation energy -2745 kJ/mol

### Hf2IrRh
Space group Fm-3m (No. 225), 16 atoms in the conventional cell
Cell: a = 6.488 Å
Hf ×8; neighbours 4 Ir at 2.81 Å, 4 Rh at 2.81 Å, 6 Hf at 3.24 Å
Ir ×4; neighbours 8 Hf at 2.81 Å, 6 Rh at 3.24 Å
Rh ×4; neighbours 8 Hf at 2.81 Å, 6 Ir at 3.24 Å
Volume 68.3 Å³ per formula unit, formation energy -353 kJ/mol

### Ho3GaO6
Space group Cmc2_1 (No. 36), 40 atoms in the conventional cell
Cell: a = 8.792 Å, b = 11.017 Å, c = 5.375 Å
Ho ×4; neighbours 7 O at 2.25–2.40 Å
Ho ×8; neighbours 7 O at 2.18–2.54 Å
Ga ×4; neighbours 4 O at 1.83–1.87 Å
O ×4; neighbours 1 Ga at 1.83 Å, 3 Ho at 2.33–2.39 Å
O ×4; neighbours 1 Ga at 1.87 Å, 4 Ho at 2.50–2.54 Å
O ×8; neighbours 4 Ho at 2.18–2.28 Å
O ×8; neighbours 1 Ga at 1.86 Å, 3 Ho at 2.26–2.40 Å
Volume 130.2 Å³ per formula unit, formation energy -3411 kJ/mol

* * *

Crystal structures (±0.05 eV per atom)

NaBi5Nb4O18
Space group Cm (No. 8), 56 atoms in the conventional cell
Cell: a = 5.455 Å, b = 24.766 Å, c = 5.496 Å, β = 91.08 °
Na ×2 at 0.2362 0.5000 0.4864
Nb ×4 at 0.7407 0.0843 0.9600
Nb ×4 at 0.7406 0.4148 0.4623
Bi ×4 at 0.7716 0.3008 0.0246
Bi ×4 at 0.7225 0.1993 0.5247
Bi ×2 at 0.2173 0.0000 0.0065
O ×4 at 0.0449 0.4326 0.2207
O ×4 at 0.4700 0.0674 0.7169
O ×4 at 0.6916 0.1583 0.9390
O ×4 at 0.8129 0.3416 0.4272
O ×4 at 0.5632 0.4148 0.1275
O ×4 at 0.9599 0.0890 0.6412
O ×2 at 0.3273 0.5000 0.9209
O ×2 at 0.1851 0.0000 0.4007
O ×4 at 0.5136 0.2507 0.2394
O ×4 at 0.9854 0.2504 0.7396
Volume 371.2 Å³ per formula unit, formation energy -59.94 eV per formula unit

LiSr4Mn2Ga2O10
Space group P1 (No. 1), 19 atoms in the conventional cell
Cell: a = 5.545 Å, b = 5.653 Å, c = 9.023 Å, α = 71.78 °, β = 72.55 °, γ = 89.92 °
Sr ×1 at 0.5979 0.1301 0.7969
Sr ×1 at 0.3862 0.8772 0.2089
Sr ×1 at 0.0970 0.5690 0.7937
Sr ×1 at 0.9100 0.4130 0.2073
Li ×1 at 0.9634 0.9734 0.5814
Mn ×1 at 0.4998 0.4993 0.0068
Mn ×1 at 0.9934 0.9926 0.0050
Ga ×1 at 0.6475 0.8028 0.4929
Ga ×1 at 0.3690 0.2080 0.4853
O ×1 at 0.2451 0.7650 0.9880
O ×1 at 0.7681 0.7695 0.9801
O ×1 at 0.2364 0.2354 0.0054
O ×1 at 0.7536 0.2331 0.0079
O ×1 at 0.6829 0.6323 0.6912
O ×1 at 0.3741 0.3999 0.2821
O ×1 at 0.1303 0.1935 0.6768
O ×1 at 0.8405 0.8031 0.2926
O ×1 at 0.7003 0.1434 0.4983
O ×1 at 0.3045 0.8595 0.4994
Volume 254.9 Å³ per formula unit, formation energy -48.79 eV per formula unit

CaYPd2
Space group Fm-3m (No. 225), 16 atoms in the conventional cell
Cell: a = 6.948 Å
Ca ×4 at 0.0000 0.5000 0.0000
Y ×4 at 0.5000 0.5000 0.0000
Pd ×8 at 0.2500 0.7500 0.7500
Volume 83.9 Å³ per formula unit, formation energy -3.00 eV per formula unit
Same arrangement of atoms: FeRhAl2, TmAg2Cd, V2MoOs, Sc2MnGe
>>>
Freeway Off-Ramps
What if you have a high-flow dual-left turn on a freeway off-ramp that is contributing to backups at downstream intersections, resulting in gridlock and a ramp overspill?
This case is difficult to solve with just Coordination Groups, but with Vistro’s Traffic Signal Optimization Routes it can be easily solved by drawing a route through the left-turn movement and then through the impacted downstream intersections’ movements, similar to the two-way to one-way conversion example.
To prioritize this left-turning off-ramp Route, a higher weigh greater than the interchange’s through movement Route can be entered. This smart application of PTV Vistro’s Routes increases ramp flushing and improves coordination with the downstream intersections. Here’s a tip: Turn on the Queue Length graphics to visualize the queue improvements.
Unrelated to the text above, calculated results:
Relaxed crystal structures (computed, from a machine-learned potential, ±0.05 eV per atom)

### ErH10C6N3S6O17F18
Space group P2_1/c (No. 14), 244 atoms in the conventional cell
Cell: a = 12.752 Å, b = 18.216 Å, c = 17.353 Å, β = 132.62 °
Er: neighbours 8 O at 2.29–2.39 Å
H: neighbours 1 O at 0.97 Å
C: neighbours 3 F at 1.32 Å, 1 S at 1.84 Å
S: neighbours 2 O at 1.42–1.45 Å, 1 N at 1.56–1.60 Å, 1 C at 1.84 Å
N: neighbours 2 S at 1.56–1.60 Å
O: neighbours 0 to 2 H at 0.97 Å, 0 to 1 Er at 2.29–2.39 Å, 0 to 1 S at 1.42–1.45 Å
F: neighbours 1 C at 1.32 Å
Volume 741.5 Å³ per formula unit, formation energy -83.62 eV per formula unit

---

### DyGa3
Space group R-3m (No. 166), 48 atoms in the conventional cell
Cell: a = 6.113 Å, c = 27.706 Å
Dy ×6 at 0.6667 0.3333 0.4629; neighbours 12 Ga at 2.96–3.07 Å, 7 Dy at 4.08–4.39 Å
Dy ×6 at 0.6667 0.3333 0.6215; neighbours 12 Ga at 2.96–3.06 Å, 7 Dy at 4.23–4.39 Å
Ga ×18 at 0.1461 0.8539 0.4578; neighbours 6 Ga at 2.68–2.84 Å, 4 Dy at 2.96–3.07 Å
Ga ×18 at 0.1686 0.8314 0.6250; neighbours 6 Ga at 2.84–3.02 Å, 4 Dy at 2.99–3.06 Å
Volume 74.7 Å³ per formula unit, formation energy -2.51 eV per formula unit

---

### BaSrCr4O12
Space group P1 (No. 1), 18 atoms in the conventional cell
Cell: a = 6.508 Å, b = 6.658 Å, c = 6.786 Å, α = 68.52 °, β = 85.59 °, γ = 89.23 °
Ba ×1 at 0.4985 0.4713 0.5652; neighbours 9 O at 2.66–3.58 Å
Sr ×1 at 0.9771 0.9520 0.0563; neighbours 8 O at 2.49–2.71 Å
Cr ×1 at 0.7632 0.9545 0.5754; neighbours 4 O at 1.65–1.76 Å
Cr ×1 at 0.2434 0.9935 0.4573; neighbours 5 O at 1.61–2.04 Å
Cr ×1 at 0.7423 0.5368 0.0014; neighbours 5 O at 1.60–2.04 Å
Cr ×1 at 0.2513 0.4240 0.0521; neighbours 4 O at 1.65–1.76 Å
O ×1 at 0.8238 0.6849 0.7180; neighbours 2 Cr at 1.76–1.85 Å, 1 Ba at 3.01 Å
O ×1 at 0.2071 0.9552 0.7056; neighbours 1 Cr at 1.61 Å, 1 Sr at 2.71 Å
O ×1 at 0.3216 0.2835 0.3114; neighbours 2 Cr at 1.76–1.87 Å, 1 Ba at 2.79 Å
O ×1 at 0.7436 0.2819 0.0527; neighbours 1 Cr at 1.60 Å, 1 Sr at 2.65 Å, 1 Ba at 3.58 Å
O ×1 at 0.7482 0.0996 0.7276; neighbours 1 Cr at 1.65 Å, 1 Sr at 2.65 Å, 1 Ba at 2.85 Å
O ×1 at 0.2285 0.2607 0.9213; neighbours 1 Cr at 1.65 Å, 1 Sr at 2.49 Å, 1 Ba at 2.80 Å
O ×1 at 0.2356 0.7948 0.3627; neighbours 1 Cr at 1.67 Å, 1 Sr at 2.67 Å, 1 Ba at 2.75 Å
O ×1 at 0.6935 0.6510 0.1823; neighbours 1 Cr at 1.67 Å, 1 Sr at 2.60 Å, 1 Ba at 2.66 Å
O ×1 at 0.5530 0.9384 0.4576; neighbours 2 Cr at 1.66–2.04 Å, 1 Ba at 2.94 Å
O ×1 at 0.9671 0.0616 0.3827; neighbours 2 Cr at 1.75–1.91 Å, 1 Sr at 2.57 Å
O ×1 at 0.4608 0.5828 0.9164; neighbours 2 Cr at 1.72–1.95 Å, 1 Ba at 2.74 Å
O ×1 at 0.0412 0.5734 0.0540; neighbours 2 Cr at 1.68–2.04 Å, 1 Sr at 2.55 Å
Volume 272.8 Å³ per formula unit, formation energy -38.54 eV per formula unit

---

### Gd6Zn23
Space group Fm-3m (No. 225), 116 atoms in the conventional cell
Cell: a = 12.686 Å
Gd ×24 at 0.5000 0.0000 0.7072; neighbours 13 Zn at 3.08–3.71 Å, 4 Gd at 3.72 Å
Zn ×4 at 0.5000 0.5000 0.5000; neighbours 8 Zn at 2.70 Å, 6 Gd at 3.71 Å
Zn ×24 at 0.2500 0.7500 0.0000; neighbours 8 Zn at 2.59–2.76 Å, 4 Gd at 3.22 Å
Zn ×32 at 0.1229 0.6229 0.8771; neighbours 7 Zn at 2.70–2.76 Å, 3 Gd at 3.08 Å
Zn ×32 at 0.3280 0.8280 0.6720; neighbours 9 Zn at 2.59–2.80 Å, 3 Gd at 3.12 Å
Volume 510.4 Å³ per formula unit, formation energy -9.12 eV per formula unit

---

### YW2TeO8
Space group P-1 (No. 2), 24 atoms in the conventional cell
Cell: a = 4.844 Å, b = 6.731 Å, c = 10.654 Å, α = 106.27 °, β = 92.00 °, γ = 96.10 °
-- end --
Event Planning or Detours
Agencies often retime traffic signals for special events, such as festivals, long-term road closures with detours, or frequent alternative route seeking due to freeway closures or breakdowns.
The versatility of PTV Vistro’s Traffic Signal Optimized Routes, fused with a Scenario’s, and Trip Generation and Assignments are extremely effective for quick optimizations of custom events. For example, what if a freeway is closed for bridge repairs and all vehicles need to exit and then ramp surf across the arterial to enter the freeway again? In Vistro, the detoured traffic can be modeled utilizing a trip generation, so there is no need to modify your base count volumes. Then you can simply utilize optimization routes and weighted priorities to get the detoured traffic back on the freeway.